Students who are not familiar with paraphrasing can easily understand it: it is encapsulating a passage from a text in your words. Instead of quoting something directly, you express ideas and/or data in a personal way. It is done for various reasons: it is great for students to learn how to absorb knowledge and to be able to reiterate it with a fresh style; there should not be too many direct quotations in one paper, so paraphrasing helps to reduce that number; and it is recommended to use only direct quotations to show the authority of an author, the historical significance of a passage, or if paraphrasing would lose the meaning or feeling of the original writing. So, how do you go about doing this correctly? Well here are some specific strategies to keep in mind:

  • Try to absorb the information from the source in general and some of its important specifics.
  • Write only the essential material in the passage in question.
  • Explain the information/data in a simple manner and in an appropriate tone.
  • You can insert short direct quotes in your paraphrased material.
  • Don’t worry about shared terms and phrases.
  • Absorbing
  • The key to taking in information is reading it and jotting down quick notes about it. They do not need to be detailed at all. They can even be a string of words and phrases to remind you about what certain passages mean and what they illustrate. But when you are writing notes, do not copy any of the original words or phrases (shared terms do not apply). When the actual paraphrasing comes, glance at your notes, and recall the general and specific points you wanted to make.

  • Essential material
  • Paraphrasing usually does not go on past three sentences. Four sentences at most. Any more than that and the paragraph will become long, and you are probably including stuff that is not essential. Try to be as concise and to the point as possible. There is no time for ranting or giving side anecdotes.

  • Explain in a simple way and in an appropriate tone
  • One trick is to imagine you are explaining the passage you want to paraphrase to someone that is not familiar with the topic. This way you will make it as bare bones as possible. Search for ways to communicate rather than being fancy or convoluted. In addition to this, try to do your best to keep the tone of your paper intact, even while paraphrasing material. For example, if you have been writing an essay that is aimed at high school students, you don’t need to paraphrase research in an overly complicated manner, even if the source uses verbose language.

Unrelated to the piece above, a data listing:
Enthalpies of isomers of C6H8FN3 (calculated, gas phase, 298.15 K, machine-learned potential, ±0.5 kcal/mol):

isomer: enthalpy above the lowest of these (kcal/mol)
N#CC[C@@](N)(C#N)CCF: 0.0
N#CCC[C@@](N)(C#N)CF: 0.4

  • Short direct quotes
  • There is an option to insert words and phrases within a paraphrased portion of text. This can help to clarify certain ideas and to express particular points. It should not be used too often, though.

  • Shared terms and phrases
  • Each discipline and even topic has certain shared terms and phrases that are hard to escape from using. If the original passage you are paraphrasing employs these, don’t sweat about it. These are generic words that are not problematic to use in your papers.

Finally, the last piece of advice is more on the practical side. Please scan your papers with a plagiarism checker. This will make sure you don’t accidentally have some sort of similarity with existing content. Of course, you can use our checker, but there are several others on the internet that are useful as well. We hope this explanation of different paraphrasing strategies has been helpful. Remember to stay safe in the academic world.